Intel SGX Enclave Instructions — Explained

Martin Hermannsen
Published in
9 min readJul 15, 2020

A guide for application designer using Intel SGX


Intel SGX Software Guard Extensions (SGX) are additions for x86-architecture based Intel CPUs to create so called Enclaves. Those Enclaves are areas inside the address space of processes, which are specifically protected by the CPU to control and avoid direct access, even from other privileged processes. The special protection of address space covers amongst other things transparent storage encryption with integrity protection and enables improvements in blockchain technologies, symbolically shown in Figure 1 for bitcoins.

Private information such as usernames, passwords, credit records and encryption records should only be allowed to access by designated recipients. Generally, the operating system (OS) is able to enforce security policies to avoid unintentional leakage of those secrets to other users and applications. But frighteningly, nearly all protection mechanisms added by OS or application encryption could not defend a malicious application with administration privileges. Such applications have unrestricted access to all system resources and all running applications and could extract secret data direct from the memory. To defend such malicious applications and offer users a higher level of protection of their secret data, Intel designed SGX.

To conclude, Intel SGX offers an extra set of CPU instructions to create Enclaves, areas that are protected by hardware and ensure confidentiality and integrity even in front of privileged operating systems

Figure 1: symbolic bitcoin on motherboard [public domain: Image by Gerd Altmann, Pixabay]


Intel SGX was introduced by Intel in the year of 2015 with its Skylake CPU familiy. SGX is a new instruction set to provide a reserve sandbox that protects Enclaves from

  • OS or hypervisor (in case of virtual machine host systems)
  • BIOS, firmware, drivers
  • System management module (ring-2)
  • Intel management engine (ME)
  • Any remote attack

Overall, SGX is an hardware enforced security mechanism that requires a Trusted Computer Base (TCB), Hardware secrets, Remote Attestation, Sealed Storage and Memory Encryption.

The TCB is the CPU’s package boundary and SGX related software components. The hardware secrets are two 128-bit keys burned into the CPU while production, while Intel has knowledge of the Root Provisioning Key (RPK) and in contrast, the Root Seal Key (RSK) is not known by Intel. That’s the reason why most derived keys are based on RSK. Remote Attestation is applied for the client to prove to the service provider that an Enclave is running a given software, inside a given CPU, with a given security level, for a given Individual Software Vender (ISV). This is necessary before the service provider decides to provide requested secrets. With the help of sealed storage SGX is able to save secret data to untrusted media. Data and code inside Enclaves are not secrets. They are just logics that are required to process the secret and most of them are open sourced or can be reverse engineered. Therefore, secrets are provisioned later by the service provider and should be stored out of the Enclave through sealing mechanism when necessary (e.g. for future usage).

Finally, Intel SGX implements the following protections from known hardware and software attacks:

  • The memory of the Enclave cannot be read or written from outside the Enclave regardless of the current privilege level and CPU mode.
  • It’s not possible to debug the Production Enclaves by software or hardware debuggers.
  • To call an Enclave function the only way is through a new instruction that performs several protection checks. The Enclave environment itself cannot be entered through classic function calls, jumps, register manipulation, or stack manipulation.
  • SGX enables industry-standard encryption algorithms with replay protection for Enclave memory. Direct attacks on hardware level of the memory to connect another system will yield to encrypted data.
  • The memory encryption key is stored within the CPU and is not accessible and changes every power cycle.
  • Isolated data within Enclaves are only accessible by code that shares the Enclave.

All those advantages lead to a reduced attack surface using Intel SGX shown in Figure 2, even while there are still some security limitations like cache timing or physical attacks which should be considered.

Figure 2: Attack Surface [4]

This article presents the necessary steps to establish an Enclave based on Intel SGX supported CPUs. Make sure to own a Intel Skylake CPU or a successor type and install the Intel SGX Platform Service (PSW) and the Intel SGX SDK. Initially, I’ll explain the theoretic concept of establishing an Enclave from the perspective of the memory layout, then the necessary steps in respect to application designer are described.

Enclave from memory perspective

This section gives you a short introduction of Enclave establishment from memory scope. It covers the main architectural concepts for Enclave operation to give you a general comprehension for application design in the next section. Figure 3 illustrates a typical Enclave memory layout.

Figure 3: Typical Enclave memory layout [own image]
  1. The first step to create an Enclave to load code and data from user space into the Enclave Page Cache (EPC) and establish the Enclave entity. ECREATE is the initial command to set up the initial environment, but I’ll discuss the programming functions in the next section. The application hands over the Enclave content along with additional information required by the Enclave creation API to the Enclave creation service running at ring-0. The commitment of memory resources is passed by ECREATE to set up the initial environment, specifying base address and size of the Enclave. While the address range (ELRANGE) is part of the application’s address space, this reserves the memory range. So the Enclave will reside in this address region, while ECREATE allocates an EPC for the SGX Enclave Control Structure (SECS).
  2. Consequently, the Enclave is able to add pages (EADD) and measure the committed memory content of the Enclave (EEXTEND). Measurement means, an Enclave is instantiated in a trusted environment and an accurate and protected recording of its identity is taken.
  3. Afterwards, the initialization of the Enclave finalizes the cryptographic log and establishes the Enclave identity and sealing identity (EINIT). A cryptographic hash of the log is stored. The Enclave is initialized by the EINIT instruction. The EINIT instruction checks the EINIT token to validate that the Enclave has been enabled on this platform. If the Enclave is not correctly constructed or the EINIT token is not valid for the platform then EINIT will fail. Until an EINIT is executed, the enclave is not permitted to execute any Enclave code (i.e. entering the Enclave by executing EENTER).
  4. Finally, the Enclave is able to entry and exiting using two different operations:
    - Synchronous entry and exit
    - Asynchronous Enclave Exit (AEX) and resuming execution after an AEX The EENTER instruction is the method to enter the Enclave under program control.

Enclave from application perspective

To create an application with SGX enabled Enclaves it is first necessary to internalize the three words Enclave, attestation and sealing and it’s usage.


An application with Intel SGX is separated in two components:

  • Trusted component, describes the Enclave itself. The code that resides in the trusted code is the code that accesses an application’s secrets. An application can have more than one trusted component/enclave.
  • Untrusted component describes the “user application”. It is important to note that, from the standpoint of an Enclave, the OS is already an untrusted component.

It is a good practice to minimize the size of the untrusted component as well as reduction of the interconnect communication between trusted and unstrusted components to reduce attack surface for malicious applications.


Attestation describes the mechanism to demonstrate to other entities that a particular environment was instantiated in the correct manner.


Sealing enables data belonging to the trusted environment to be bound to it such that it can be restored only when the trusted environment is restored. The encryption keys are derived internally on demand and are not exposed to the enclave.

To initialize an enclave, four of the new CPU instructions (ECREATE, EADD, EEXTEND, EINIT) provided by SGX architecture are used.


Initially, the ECREATE instruction, which turns a free EPC page into the SECS for the new enclave, is the beginning of a new Enclave. The instruction copies an SECS structure outside the EPC into an SECS page inside the EPC. The internal structure of SECS is not accessible to software. The Software sets the Base address, size and further attributes in the source structure. At the same time, ECREATE validates the information used to initialize the SECS.


The instruction EADD loads the initial code and data into the enclave. EADD is used to create both TCS pages and regular pages. This function copies a source page from non-enclave memory into the EPC, associates the EPC page with an SECS page inside in the EPC, and stores the linear address and security attributes in EPC Map (EPCM). EADD reads its input data from a Page Information structure, which contains the virtual address of the EPC page and further attributes. EADD ensures that the EPC page is not allocated to another Enclave, the page’s virtual address falls within the enclave’s ELRANGE and all the reserved fields are set to zero.


During loading an enclave, the system software will also use the EEXTEND instruction, which updates the enclave’s measurement used in the software attestation process. It updates the MRENCLAVE measurement register of an SECS with the measurement of an EXTEND string.


This instruction is the final punch for the execution of the Enclave build process. After EINIT, the MRENCLAVE measurement is finished and the Enclave is ready to start user execution using EENTER instruction. The INIT attribute is set to true, if initialization is successful. On the other hand, once EINIT is set to true, EADD cannot be invoked on that enclave anymore, so the system software must load all the pages that make up the enclave’s initial state before executing the EINIT instruction.

Since the Intel SGX SDK provides a wrapper for software develeopment it is common practice to define ECALL and OCALL functions in the Enclave definition language (EDL) as following:


“Enclave Call”, a call made into an interface function within the Enclave


“Out Call”, a call made from within the Enclave to the outside application

In a nutshell, ECALLs are prototyped in the trusted section, and OCALLs are prototyped in the untrusted section.

-- numbers from a calculation --
<<<
Reactions of Ag2S with sulfides of the alkali metals (computed, ±0.14 eV)

element,reaction,energy per formula unit of product (eV),change in volume (%)
Na,Na2S + 3 Ag2S = 2 NaAg3S2,-0.29,-5.4
K,K2S + 3 Ag2S = 2 KAg3S2,-0.47,-1.3
Rb,Rb2S + 3 Ag2S = 2 RbAg3S2,-0.62,-5.4
Cs,Cs2S + 3 Ag2S = 2 CsAg3S2,-0.72,-3.4
>>>
-- end --

Proxy functionality:

The proxy functionality of the Edger8r tool, which is included in the Intel SGX SDK and executed while building the project, parses the EDL file and generates a series of proxy functions. These proxy functions are essentially wrappers around the real functions that are prototyped in the EDL. Each ECALL and OCALL gets a pair of proxy functions: a trusted half and an untrusted half. The trusted functions go into a trusted header and trusted code-file and are included in the auto-generated Files folder of your enclave project. The untrusted proxies go into an untrusted header and untrusted code-file and are placed in the auto-generated Files folder of the project that will be interfacing with your enclave. Figure 4 illustrates the proxy mechanisms.

Figure 4: Enclave life cycle and proxy functions [4]

That means, your application does not call the ECALL and OCALL functions directly, instead the proxy functions are executed. When you make an ECALL, you call the untrusted proxy function for the ECALL, which in turn calls the trusted proxy function inside the enclave. That proxy then calls the “real” ECALL and the return value propagates back to the untrusted function. This sequence is shown in the figure above. When you make an OCALL, the sequence is reversed: you call the trusted proxy function for the OCALL, which calls an untrusted proxy function outside the enclave that, in turn, invokes the “real” OCALL.

Overall, the proxy functions are responsible for:

  • Organize data into and out of the enclave.
  • Placing the return value of the real ECALL or OCALL in an address referenced by a pointer parameter.
  • Returning the success or failure of the ECALL or OCALL itself as a status value.


[1] Intel® Software Guard Extensions Programming Reference:

[2] Intel® Software Guard Extensions Enclave Writer’s Guide:

[3] Intel® Software Guard Extensions (Intel® SGX) Developer Guide:

[4] SGX 101:

[5] Victor Costan and Srinivas Devadas, Intel SGX Explained

